It began simply enough when First Lady Laura Bush, a former librarian and champion of literacy causes, sent out invitations to poets across the nation for a gala White House event to celebrate the American voice. The invitation read as follows: “Laura Bush requests the pleasure of your companyat a reception and White House symposium on ‘Poetry and the American Voice’ on Wednesday, February 12, 2003 at one o’clock.”
Sam Hamill, poet and editor of Cooper Canyon Press, received this invitation around the same time U.S. President George W. Bush detailed his plan for an impending war against Iraq. As Bush called for saturation bombing reminiscent of Dresden and Tokyo, Hamill’s stomach tied in knots.
The First Lady’s Symposium was designated to celebrate the works of legendary American Poets Emily Dickinson, Walt Whitman, and Langston Hughes. Evidently lacking a sense of irony, Mrs. Bush solicited the services of a number of contemporary U.S. poets with a seemingly nonpartisan selection process to celebrate the works of the aforementioned poets, each one known to have written work against the horror of war.
Dickinson wrote of the dangers of disagreeing with the masses. Whitman, a medical volunteer during the Civil War, illuminated the futility of war and the prostitution of political offices in his most poignant pieces. Hughes was the target of FBI surveillance and the wrath of Sen. Joseph McCarthy due to his left wing sympathies and political writings.
Upon receipt of the invitation to the White House symposium, after resolving the subsequent disgust, Hamill initiated a massive e-mail campaign asking friends for poetry and statements protesting the impending military strike. The response was overwhelming, with over 2,000 responses in the first few days of the campaign. Hamill’s e-mail read as follows: “Make Feb. 12 a day of Poetry Against the War. We will compile an anthology of protest to be presented to the White House on that afternoon.” Poets and artists across the nation and around the world submitted their expressions of conscience.
~~~
Computed geometry and vibrations of Cc1ccc(S(=O)(=O)N[C@H](Cl)S(=O)(=O)[C@H]2CCCS2)c(F)c1, C12H15ClFNO4S3 (isolated molecules, Å, at the energy minimum):

Frequencies (harmonic, cm-1): 18, 26, 30, 35, 45, 63, 88, 94, 115, 132, 155, 171, 191, 200, 216, 224, 251, 262, 278, 284, 310, 320, 328, 366, 392, 436, 458, 483, 504, 513, 529, 535, 548, 560, 578, 592, 609, 679, 687, 699, 726, 743, 768, 794, 819, 835, 862, 881, 898, 906, 913, 961, 984, 993, 1027, 1046, 1063, 1067, 1099, 1134, 1149, 1166, 1168, 1173, 1181, 1210, 1212, 1232, 1255, 1269, 1273, 1283, 1302, 1307, 1326, 1344, 1372, 1381, 1408, 1418, 1448, 1472, 1487, 1492, 1498, 1503, 1509, 1528, 1626, 1665, 3044, 3058, 3073, 3079, 3110, 3111, 3113, 3126, 3130, 3136, 3147, 3191, 3197, 3217, 3536
Zero-point energy: 170.8 kcal/mol
Entropy at 298.15 K (vibrations below 60 cm^-1 counted as 60): 653.4 J/(mol K)
Rotational constants (GHz): 0.296, 0.192, 0.155

37
Cc1ccc(S(=O)(=O)N[C@H](Cl)S(=O)(=O)[C@H]2CCCS2)c(F)c1 C12H15ClFNO4S3
C 3.400 -0.389 -3.204
C 1.953 -0.497 -2.820
C 1.251 -1.687 -3.004
C -0.078 -1.800 -2.618
C -0.730 -0.713 -2.047
S -2.421 -0.842 -1.590
O -3.141 0.165 -2.287
O -2.769 -2.222 -1.657
N -2.502 -0.419 -0.010
C -2.253 -1.323 1.041
Cl -3.550 -1.318 2.267
S -0.654 -1.081 1.901
O -0.433 -2.244 2.707
O 0.282 -0.732 0.870
C -0.864 0.313 3.030
C 0.520 0.827 3.438
C 0.955 1.844 2.387
C -0.243 2.740 2.090
S -1.743 1.719 2.312
C -0.021 0.466 -1.863
F -0.628 1.511 -1.278
C 1.298 0.590 -2.239
H 3.644 0.617 -3.540
H 4.038 -0.619 -2.349
H 3.645 -1.089 -4.000
H 1.748 -2.535 -3.454
H -0.625 -2.721 -2.752
H -2.430 0.570 0.192
H -2.174 -2.336 0.648
H -1.430 -0.090 3.866
H 0.411 1.305 4.412
H 1.230 0.007 3.543
H 1.797 2.438 2.742
H 1.255 1.322 1.482
H -0.231 3.120 1.072
H -0.312 3.575 2.784
H 1.807 1.528 -2.069
~~~
The page goes on here.
Once it became clear to the First Lady that her celebration of the American Voice was not going to turn out as she’d hoped, the event of February 12 was postponed indefinitely. In a statement issued by Mrs. Bush’s press secretary, Noelia Rodriguez, the White House expressed the following: “While Mrs. Bush respects the right of all Americans to express their opinions, she, too, has opinions and believes it would be inappropriate to turn a literary event into a political forum.”
In response, a massive mobilization of poets across the nation was called via Hamill’s campaign. February 12, 2003 would in fact be a day for “Poets Against the War”, and readings would be staged wherever there were venues to read, voices to speak and ears to hear.
The artistic and literary community of UMass Boston represented accordingly with an event, “Poets Against the War”, held in the Wheatley Student Lounge, 4th Floor at 1:30pm this past Wednesday. A relatively small contingency of students and teachers gathered for the reading, led by members of the English Department. The mood was somber as poets, writers, and performers from the University took the podium and voiced their concerns, fears, and hopes in regard to an impending global conflict.
David Connolly, a Vietnam veteran, read an original piece. Faculty member Lloyd Schwartz read and discussed how New York City was denying people’s right to march. Natalia Cooper read an original piece explaining her personal opposition to the war.
All across the nation on February 12, similar events sprung up as the nation begun listening to itself in an attempt to make sense of the bigger picture. Dickinson, Whitman and Hughes would probably be smiling at the notion of a unified front against an ambiguous situation that will affect the lives of every sentient being on this planet.
For further reference and information, visit Hamill’s site at